+++
# Bonds broken and formed (computed, gas phase, 298.15 K, bond dissociation enthalpies in kJ/mol, machine-learned potential, ±2 kJ/mol)

c1ccc(Cc2ccno2)cc1 + Br -> Brc1cc(Cc2ccccc2)on1 + [H][H]
Broken: C-H in c1ccc(Cc2ccno2)cc1 487.8, Br-H in Br 364.7
Formed: C-Br in Brc1cc(Cc2ccccc2)on1 348.0, H-H in [H][H] 435.4
ΔH = 852.5 - 783.4 = 69.1 kJ/mol

N#CCC(=O)c1ccccc1 + OO -> N#CC(O)C(=O)c1ccccc1 + O
Broken: C-H in N#CCC(=O)c1ccccc1 379.1, O-O in OO 209.5
Formed: C-O in N#CC(O)C(=O)c1ccccc1 350.7, H-O in O 496.4
ΔH = 588.6 - 847.1 = -258.5 kJ/mol

N#Cc1ccc(CO)s1 + N -> N#Cc1ccc(N)s1 + CO
Broken: C-C in N#Cc1ccc(CO)s1 436.6, N-H in N 448.6
Formed: C-N in N#Cc1ccc(N)s1 445.9, C-H in CO 401.6
ΔH = 885.2 - 847.5 = 37.7 kJ/mol

CC(C)COC(=O)C(N)Cl + O -> NO + CC(C)COC(=O)CCl
Broken: N-C in CC(C)COC(=O)C(N)Cl 351.6, O-H in O 496.4
Formed: N-O in NO 265.9, C-H in CC(C)COC(=O)CCl 383.4
ΔH = 848.0 - 649.3 = 198.7 kJ/mol
+++

How many lines further up contain "N-O"?

1

"It's early," Pam moaned as she felt Tara moving around on the bed.

"It's the afternoon. I gotta go," the dark skinned woman replied sounding just as sleepy as her bedmate. "You know if I don't get back in time I get hell."

Pam glared through the slits of her eyes croaking adorably, "I don't care."

Tara chuckled, "of course you don't," she stood turning the switch to the lamp to light the part of the room she could have sworn her clothes were thrown to. She and Pam were zealous when it came to matters of the flesh and everything else in between was expendable for instance clothes.

Rising on her elbow Pam pulled her sheet over her breasts as she watched Tara gather her clothes. Long blond hair fell over her right shoulder at the shift. Blue eyes traced the chocolate lines of her lover's body and her mouth watered with her appetite still not sated even after hours of pressing their bodies in a sweaty heated embrace. Tara Thornton was a forbidden fruit she plucked and tasted and she didn't mind that the means in which she got her were unethical. If she wanted to excel in ethics she would have gone to school or at the very least become a nun, but since neither option was all that appealing she reveled in the naughtier route.

Sitting upright she moved to the edge of the bed. "I've never seen someone this much of a hurry to run from a warm bed."

"You forget," Tara looked at her pointedly, "I'm running to one too."

"One of these days you're girlfriend is going to come to her senses and throw you out."

"Maybe," Tara buttoned her jeans.

Pam hooked her fingers through a belt loop pulling the woman closer swatting the hands away to undo what they had done.

Pursing her lips Tara was about to reprimand her when she felt teeth graze her abdomen down to her underwear where teeth latched on and pulled experimentally, "you're husband would be too happy to find me in bed with you."

Pam captured flesh between her teeth biting viciously until Tara grabbed her by the back of her hair and pulled her away. With the blond woman's head tilted back she pointed a critical finger at her in warning, "what the fuck?"

Grabbing the wrist holding Tara's hand with some discomfort Pam angled her head so she could kiss the forearm of Tara's hand.

"You don't know when to quit."

The blond shook her head as she nipped playfully at Tara's skin following a lick until it began a pattern Tara was mesmerized by causing her to loosen her grip. Pam didn't mind the hair pulling so she was dissatisfied when Tara was losing focus and getting distracted. The hand holding Tara's wrist guided the dark hand to the back of her head waiting impatiently for Tara to hurt her.

"Tara," she moaned when she felt Tara's knuckles graze her scalp when she got the hint and pulled her hair harder.

"Behave," she kissed Pam's mouth too quickly for the blond hurrying out of her reach to the bathroom to finish cleaning up.

From the bed the blond glared at her lover, "I hate you."

"Yea," Tara's noncommittal reply echoed from the bathroom.

"What are you doing?"

"Washing you off of me," Tara responded leaning against the bathroom sink as her lover covered in just a sheet leaned her full weight against the frame to watch.

"I like me on you," the blond smiled at the double meaning.

"Of course you do," Tara turned around wiping her hands drying with a pastel blue towel with her signature smirk that had captured Pam's attention in the first place.

They'd lived in Bon Temp long enough to see each other in passing plenty of times. However, they hadn't spoken until Tara found herself stuck on the side of the road changing a tire. Pam had, with good intentions in mind, got out of her silver Honda wearing a blue skirt and a matching cardigan with a pair of four inch white heels.

"Do you need any help?" Pam had asked in all sincerity that day not even knowing a thing about changing a tire. She'd seen a stranger on the road and stopped out of courtesy.

The shoes were the first thing Tara noticed, but they were by far the most unimpressive as her view rose all the way up a well sculpted legs, a buxom chest, and crystal blue eyes. "Yea," was the reflexive reply, "I mean I got it," she corrected that day.

"What are you thinking about?"

"Do you ever get jealous?"

"We're not going there."

Pam smirked, "it's just a question."

Tara shook her head closing the distance between them. Pam had been hinting for quite some time she wanted Tara for more than a few hours of the day. The blond was becoming restless with a tryst and it was becoming worse as their affair continued. This was the part where she would throw her to the bed and fuck her to distraction, but she had plans with Naomi tonight and the woman wouldn't understand if she cancelled. Besides she made a promise and she intended to keep it no matter how angry it made the older woman.

"You're life ain't that bad," Tara looked around the bedroom of her lover's ranch style home. Pam didn't want for anything and while she wasn't living like a conventional queen she might as well be in the eyes of the man who loved her. Why she wanted to fuck that up with an affair she didn't know, but who was she to judge when she was basically doing the same thing.

"My life ain't that great," the blond pressed, "it could be though."

"I ain't staying," Tara pressed.

"Wouldn't it be great if you didn't have to sneak off, if we could be open about us."

Tara shook her head as she gave the other woman her back retrieving her jacket, "don't start."

"No Naomi no Eric—just you and me," she reached for Tara's arm turning her around shoving the woman onto her bed where she bounced until Pam straddled her with her full weight.

"You want to break his heart?" Tara tilted her head staring at the woman above her considering the remorselessness in their actions and the consequences of her proposal. "I love Naomi."

"But you're fucking me," the blonds' voice lowered. "Somehow I don't think you love her as much as you think you do."

"There you go mind reading again," Tara chuckled mirthlessly.

Pam shook her head, "I know what you want," she started moving her hips, "I know you're desires," she lowered her head to the side of Tara's ear, "and a white picket fence with Suzie homemaker ain't it."

The front door slams startling both women.

"Eric," Pam hissed jumping off of Tara.

"Shit," the dark skinned woman looked for a place to hide since the only way out was through the bedroom door and a door through the kitchen. Hearing the refrigerator door open she knew that idea wouldn't work.

"Babe is that you?" Pam called out from the bedroom beginning to dress.

"Yea," she heard the gruff answer, his boots hitting the wood floor, and then the television being turned on.

Grabbing Tara's hand she peaked out the room down the hall. Tip toeing to the kitchen with Tara following behind her being just as careful she nodded for the younger woman to go to the kitchen door while she headed into the living room to find her husband reclined in his favorite chair staring at their television box.

"Rough day at work?" she started distracting him.

He grunted then took a swig of his beer.

"Want something to eat?" she asked turning her head to the kitchen where Tara was slowly easing out of the door.

"Can I watch t.v. in peace?" he asked annoyed by her presence after a long day at the shop. All he wanted to do was let his mind settle, his body relax, and his beer to ease him into that state.

She nodded her head, "sure."

He suddenly stood up and headed to the bedroom. Pam went to the kitchen to make sure that Tara was safely gone when she heard Eric yelling for her to come to the bedroom.

"What is it?" she asked.

"You starting on dinner?"

"I was about to."

"Don't bother," he said undressing, "my sister invited us out for dinner. Some fancy restaurant or something," he shrugged not sounding in the least excited about it.


"Yea," he sniffed then coughed as he made his way to the bathroom, "wear something nice," he instructed her, "and take me something out too." Eric didn't give her a chance to reply because he shut the door on her soon after he said it trusting she would do as she was told.

Pam glared at the door.


I've been contemplating starting over on a few or all of my stories but all that work makes me tired and so I've been on one hand proactively avoiding writing and the other hand too busy to settle my brain on one idea. This was just something I thought of and decided what the hell...